== Material ==
____________
# Crystal structures (computed, ±3 kJ/mol per atom)

Rb3InO3
Space group P2_1/c (No. 14), 28 atoms in the conventional cell
Cell: a = 7.683 Å, b = 7.042 Å, c = 11.263 Å, β = 94.00 °
Rb ×4 at 0.1394 0.8244 0.5739; neighbours 5 O at 2.75–3.57 Å
Rb ×4 at 0.5546 0.1245 0.6548; neighbours 7 O at 2.81–3.72 Å
Rb ×4 at 0.1318 0.3060 0.6925; neighbours 5 O at 2.68–3.10 Å
In ×4 at 0.6610 0.5871 0.5676; neighbours 4 O at 2.02–2.13 Å
O ×4 at 0.7526 0.8528 0.5400; neighbours 1 In at 2.03 Å, 6 Rb at 2.77–3.11 Å
O ×4 at 0.3936 0.5471 0.5991; neighbours 2 In at 2.12 Å, 5 Rb at 2.76–3.72 Å
O ×4 at 0.8041 0.4369 0.6924; neighbours 1 In at 2.02 Å, 6 Rb at 2.68–3.60 Å
Volume 152.0 Å³ per formula unit, formation energy -1079 kJ/mol

RbInTe3O8
Space group P-1 (No. 2), 26 atoms in the conventional cell
Cell: a = 5.748 Å, b = 7.548 Å, c = 11.096 Å, α = 79.39 °, β = 89.35 °, γ = 70.43 °
Rb ×2 at 0.1442 0.1253 0.8327; neighbours 9 O at 2.80–3.46 Å
In ×1 at 0.5000 0.5000 0.0000; neighbours 6 O at 2.14–2.17 Å
In ×1 at 0.0000 0.5000 0.5000; neighbours 6 O at 2.14–2.17 Å
Te ×2 at 0.7741 0.9941 0.5811; neighbours 4 O at 1.86–2.15 Å
Te ×2 at 0.9326 0.6767 0.8509; neighbours 3 O at 1.86–1.91 Å
Te ×2 at 0.4813 0.5267 0.6640; neighbours 3 O at 1.86–1.88 Å
O ×2 at 0.8171 0.7370 0.5860; neighbours 1 Te at 1.86 Å, 1 In at 2.14 Å
O ×2 at 0.7590 0.9335 0.7701; neighbours 2 Te at 1.91–2.07 Å, 2 Rb at 3.17–3.46 Å
O ×2 at 0.1073 0.9755 0.6039; neighbours 2 Te at 1.89–2.15 Å, 1 Rb at 3.00 Å
O ×2 at 0.7350 0.6755 0.9850; neighbours 1 Te at 1.86 Å, 1 In at 2.17 Å, 1 Rb at 2.95 Å
O ×2 at 0.1798 0.7376 0.9225; neighbours 1 Te at 1.86 Å, 1 In at 2.14 Å, 2 Rb at 2.85–3.40 Å
O ×2 at 0.6127 0.4281 0.8249; neighbours 1 Te at 1.86 Å, 1 In at 2.15 Å, 1 Rb at 3.13 Å
O ×2 at 0.7486 0.3698 0.5906; neighbours 1 Te at 1.88 Å, 1 In at 2.15 Å, 1 Rb at 3.36 Å
O ×2 at 0.2702 0.3879 0.6547; neighbours 1 Te at 1.86 Å, 1 In at 2.17 Å, 1 Rb at 2.80 Å
Volume 222.6 Å³ per formula unit, formation energy -1830 kJ/mol

RbInW2O8
Space group P-3m1 (No. 164), 12 atoms in the conventional cell
Cell: a = 5.850 Å, c = 7.457 Å
Rb ×1 at 0.0000 0.0000 0.5000; neighbours 12 O at 2.97–3.38 Å
In ×1 at 0.0000 0.0000 0.0000; neighbours 6 O at 2.12 Å
W ×2 at 0.3333 0.6667 0.2471; neighbours 4 O at 1.74–1.79 Å
O ×6 at 0.8341 0.1659 0.8277; neighbours 1 W at 1.79 Å, 1 In at 2.12 Å, 1 Rb at 2.97 Å
O ×2 at 0.3333 0.6667 0.4801; neighbours 1 W at 1.74 Å, 3 Rb at 3.38 Å
Volume 221.0 Å³ per formula unit, formation energy -2527 kJ/mol
Same arrangement of atoms: RbLuW2O8, KScMo2O8, CsTmW2O8, KFeMo2O8

In6ReO12
Space group P-1 (No. 2), 19 atoms in the conventional cell
Cell: a = 6.038 Å, b = 6.281 Å, c = 6.351 Å, α = 100.44 °, β = 97.63 °, γ = 99.38 °
In ×2 at 0.6126 0.3372 0.1516; neighbours 7 O at 2.11–2.91 Å
In ×2 at 0.1412 0.6072 0.3182; neighbours 7 O at 2.09–2.80 Å
In ×2 at 0.3002 0.1319 0.5803; neighbours 7 O at 2.05–2.81 Å
Re ×1 at 0.0000 0.0000 0.0000; neighbours 6 O at 1.79–2.00 Å
O ×2 at 0.8185 0.5814 0.4286; neighbours 4 In at 2.05–2.19 Å
O ×2 at 0.4017 0.8328 0.5912; neighbours 4 In at 2.08–2.27 Å
O ×2 at 0.5652 0.3831 0.8235; neighbours 4 In at 2.09–2.25 Å
O ×2 at 0.2989 0.0989 0.0160; neighbours 1 Re at 1.79 Å, 3 In at 2.18–2.91 Å
O ×2 at 0.9503 0.0642 0.7025; neighbours 1 Re at 2.00 Å, 3 In at 2.21–2.35 Å
O ×2 at 0.0477 0.6956 0.9024; neighbours 1 Re at 1.98 Å, 3 In at 2.16–2.80 Å
Volume 230.4 Å³ per formula unit, formation energy -3327 kJ/mol

Sr2InReO6
____________

== Request ==
Give each line above that contains "CsTmW2O8".

== Reply ==
Same arrangement of atoms: RbLuW2O8, KScMo2O8, CsTmW2O8, KFeMo2O8